Data:
/*
Relaxed crystal structures (computed, ±0.05 eV per atom)

Rb2AgNiF6
Space group I4/mmm (No. 139), 20 atoms in the conventional cell
Cell: a = 5.795 Å, c = 8.833 Å
Rb ×4 at 0.0000 0.5000 0.7500
Ni ×2 at 0.5000 0.5000 0.5000
Ag ×2 at 0.5000 0.5000 0.0000
F ×8 at 0.2463 0.7537 0.0000
F ×4 at 0.5000 0.5000 0.7215
Volume 148.3 Å³ per formula unit, formation energy -22.82 eV per formula unit

---

KZrF5
Space group P-1 (No. 2), 42 atoms in the conventional cell
Cell: a = 7.324 Å, b = 8.414 Å, c = 10.606 Å, α = 75.56 °, β = 72.00 °, γ = 66.29 °
K ×2 at 0.7154 0.5054 0.7707
K ×2 at 0.7461 0.1531 0.0709
K ×2 at 0.2241 0.1860 0.5718
Zr ×2 at 0.7658 0.6595 0.0813
Zr ×2 at 0.7416 0.3342 0.4313
Zr ×2 at 0.2823 0.9730 0.2557
F ×2 at 0.6271 0.1301 0.5544
F ×2 at 0.9807 0.7242 0.1100
F ×2 at 0.3326 0.1292 0.0624
F ×2 at 0.8217 0.2396 0.6240
F ×2 at 0.0324 0.5769 0.5965
F ×2 at 0.3883 0.1138 0.8015
F ×2 at 0.0095 0.1115 0.3884
F ×2 at 0.6650 0.5042 0.0293
F ×2 at 0.5772 0.2369 0.8608
F ×2 at 0.6892 0.2492 0.2944
F ×2 at 0.9881 0.5958 0.8960
F ×2 at 0.0630 0.9959 0.1730
F ×2 at 0.5923 0.5558 0.5391
F ×2 at 0.3458 0.1654 0.2891
F ×2 at 0.6863 0.5567 0.2798
Volume 93.9 Å³ per formula unit, formation energy -26.56 eV per formula unit

---

Ti5Ga3
Space group I4/mcm (No. 140), 32 atoms in the conventional cell
Cell: a = 10.197 Å, c = 5.012 Å
Ti ×16 at 0.7225 0.5783 0.5000
Ti ×4 at 0.0000 0.5000 0.2500
Ga ×8 at 0.1641 0.6641 0.5000
Ga ×4 at 0.0000 0.0000 0.7500
Volume 130.3 Å³ per formula unit, formation energy -3.57 eV per formula unit

---

Y4C4I3Br
Space group Cm (No. 8), 24 atoms in the conventional cell
Cell: a = 7.130 Å, b = 3.839 Å, c = 20.493 Å, β = 94.13 °
Y ×2 at 0.1442 0.0000 0.0725
Y ×2 at 0.1408 0.0000 0.5625
Y ×2 at 0.3546 0.5000 0.4253
Y ×2 at 0.3583 0.5000 0.9355
C ×2 at 0.4256 0.0000 0.0209
C ×2 at 0.4219 0.0000 0.5109
C ×2 at 0.0730 0.5000 0.4767
C ×2 at 0.0768 0.5000 0.9871
I ×2 at 0.1738 0.0000 0.8334
I ×2 at 0.3287 0.5000 0.1745
I ×2 at 0.3250 0.5000 0.6647
Br ×2 at 0.1770 0.0000 0.3360
Volume 279.7 Å³ per formula unit, formation energy -13.33 eV per formula unit

-----

# Relaxed crystal structure (calculated, from a machine-learned potential, ±0.7 kcal/mol per atom)

NdTa7O19
Space group P6_322 (No. 182), 54 atoms in the conventional cell
Cell: a = 6.211 Å, c = 19.968 Å
Nd ×2; neighbours 8 O at 2.42–2.66 Å
Ta ×12; neighbours 7 O at 1.90–2.43 Å
Ta ×2; neighbours 6 O at 1.99 Å
O ×4; neighbours 3 Ta at 2.05 Å, 1 Nd at 2.66 Å
O ×4; neighbours 3 Ta at 1.98 Å
O ×12; neighbours 2 Ta at 1.99–2.02 Å, 1 Nd at 2.42 Å
O ×12; neighbours 3 Ta at 1.98–2.43 Å
O ×6; neighbours 2 Ta at 1.90 Å
Volume 333.6 Å³ per formula unit, formation energy -1979 kcal/mol
Same arrangement of atoms: BiTa7O19

-----

# Relaxed crystal structures (calculated, from a machine-learned potential, ±3 kJ/mol per atom)

### Ba3V2Se4O16
Space group P2_1/c (No. 14), 100 atoms in the conventional cell
Cell: a = 8.926 Å, b = 15.361 Å, c = 14.143 Å, β = 126.69 °
Ba ×4 at 0.8319 0.6771 0.0839; neighbours 11 O at 2.67–3.08 Å
Ba ×4 at 0.3863 0.6915 0.6457; neighbours 11 O at 2.70–3.13 Å
Ba ×4 at 0.4877 0.9097 0.8937; neighbours 11 O at 2.68–3.38 Å
V ×4 at 0.8807 0.7917 0.8834; neighbours 5 O at 1.64–1.99 Å
V ×4 at 0.4616 0.5065 0.8441; neighbours 5 O at 1.64–2.02 Å
Se ×4 at 0.8320 0.6201 0.7218; neighbours 3 O at 1.66–1.77 Å
Se ×4 at 0.0336 0.9558 0.8912; neighbours 3 O at 1.66–1.74 Å
Se ×4 at 0.8225 0.4381 0.9448; neighbours 3 O at 1.65–1.74 Å
*/

Task:
How many lines above contain "P6_322"?

Answer:
1